Canada Soccer Pathway
The Canada Soccer Pathway provides a roadmap for players of all ages and aspirations who want to play soccer at the recreation, competitive or high performance EXCEL levels, with the aim of encouraging lifelong participation. The Pathway is built around the principles of Long-Term Player Development (LTPD).
Long-Term Player Development (LTPD) is a CSA soccer-specific adaptation of the Long-Term Athlete Development model (LTPD) developed by Canadian Sport Centres. LTPD is a scientific model for periodized athlete training and development that respects and utilizes the natural stages of physical, mental, and emotional growth in athletes. Like the LTPD program, LTPD is designed to:
1. Promote lifelong enjoyment of physical activity.
2. Provide a structured player development pathway.
3. Describe best practices for elite player development.
4. Create long-term excellence.

Canada Soccer and BC Soccer Technical resources
Click Here - Canada Soccer Resources - Wellness to World Cup
Click Here - Canada Soccer Resource - Coach's Tool Kit - Stage One - Active Start
Click Here - Canada Soccer Resource - Coach's Tool Kit - Stage Two - Fundamentals
Click Here - Canada Soccer Resource - Coach's Tool Kit - Stage Three - Learn to Train
Click Here - B.C. Soccer Resource - Small Sided Club Development Manual
Click Here - BC Soccer Resource - The Educated Parent

Premier Soccer Academy Risk Management
All coaches within Premier Academy (coaches, assistant coaches, managers) are required to have a Criminal Records Check done. This is a BC Soccer regulation and is not optional. In order to participate in Premier sponsored events, coaches, assistant coaches, and managers must have a CRC on file.
BC Soccer Risk Management Policy:
BC Soccer Rule 21 – Risk Management
a) Every volunteer or employee of BC Soccer “the Association”, age 19 and over, who at any time could be expected in the performance of their duties to:
i) be with any minor aged person;
ii) be entrusted with performing financial duties;
iii) be responsible for book keeping or bank account(s) or any other monetary duties;
must have on file the results of a specified Criminal Record Check completed within the previous 12 months from an agency approved by the Association.
b) Every volunteer or employee of an affiliated BC Soccer organization, age 19 and over who at any time could be expected in the performance of their duties to:
i) be with any minor aged person must have on file the results of a Criminal Record Check completed within the previous 36 months from an agency approved by the Association
ii) be entrusted with performing financial duties must have on file the results of a Criminal Record Check completed within the previous 36 months from an agency approved by the Association.
iii) be responsible for book keeping, bank account(s) or any monetary duties must have on file the results of a Criminal Record Check completed within the previous 36 months from an agency approved by the Association.
c) Every Director of BC Soccer, Senior League, Youth District Association or Youth Club must have on file the results of a Criminal Record Check completed within the previous 36 months from an agency approved by the Association.
d) The type of Criminal Record Check submitted by volunteers is to be specified by BC Soccer.
BC Soccer Youth Safe Program
CLICK HERE to learn more about the YouthSafe Program

Next comes a table of results. The text continues afterwards.
<<<
Relaxed crystal structures (computed, machine-learned potential, ±0.05 eV per atom)

### Pd3Pb2S2
Space group I2_13 (No. 199), 28 atoms in the conventional cell
Cell: a = 8.225 Å
Pd ×12 at 0.0000 0.7500 0.2270; neighbours 2 S at 2.32 Å
Pb ×8 at 0.4954 0.5046 0.0046; neighbours 4 S at 3.07–3.42 Å
S ×8 at 0.7198 0.2198 0.2802; neighbours 3 Pd at 2.32 Å, 4 Pb at 3.07–3.42 Å
Volume 139.1 Å³ per formula unit, formation energy -3.03 eV per formula unit
Same arrangement of atoms: Ni3Bi2S2

### Pd3Pb2Se2
Space group R-3m (No. 166), 21 atoms in the conventional cell
Cell: a = 5.837 Å, c = 14.541 Å
Pd ×9 at 0.0000 0.5000 0.0000; neighbours 2 Se at 2.46 Å
Pb ×3 at 0.6667 0.3333 0.3333; neighbours 2 Se at 3.06 Å
Pb ×3 at 0.3333 0.6667 0.1667; neighbours 6 Se at 3.43 Å
Se ×6 at 0.0000 0.0000 0.2102; neighbours 3 Pd at 2.46 Å, 4 Pb at 3.06–3.43 Å
Volume 143.0 Å³ per formula unit, formation energy -3.08 eV per formula unit
Same arrangement of atoms: Ni3Sn2S2

### SmPd2Pb
Space group Fm-3m (No. 225), 16 atoms in the conventional cell
Cell: a = 6.814 Å
Sm ×4 at 0.5000 0.0000 0.5000; neighbours 8 Pd at 2.95 Å, 6 Pb at 3.41 Å, 12 Sm at 4.82 Å
Pd ×8 at 0.7500 0.7500 0.2500; neighbours 4 Sm at 2.95 Å, 4 Pb at 2.95 Å, 6 Pd at 3.41 Å
Pb ×4 at 0.5000 0.0000 0.0000; neighbours 8 Pd at 2.95 Å, 6 Sm at 3.41 Å
Volume 79.1 Å³ per formula unit, formation energy -3.16 eV per formula unit
Same arrangement of atoms: ErHfRu2, PmAg2In, GdTmIr2, DyRh2Pb
>>>
Back to the text.

Premier Academy Soccer Parents
At Premier Academy, we encourage our parents to be excited about their children playing great soccer. We want our parents to enjoy the sport as much as the players. However, we also want parents to be aware of how to behave within a soccer club environment and how to model that great behaviour to the players.
BC Soccer have produced an excellent Guide For Soccer Parents which is full of extra guidance and information. You can download the guide HERE
The full BC Soccer policy regarding standards of conduct, ethics and behaviour is available to download HERE

What follows is a data listing that someone left in the article.
'''
MgMo3O8 polymorphs (calculated, ±1.9 kcal/mol)

A) P2_1, 137.2 Å³ per formula unit, relative energy 0.0 kcal/mol
   Mg: 6 O at 2.07–2.14 Å
   Mo: 6 O at 1.71–2.41 Å, 1 to 2 Mo at 2.59 Å
   O: 2 to 3 Mo at 1.71–2.41 Å, 0 to 1 Mg at 2.07–2.14 Å
B) P2_1, 141.8 Å³ per formula unit, relative energy 14.3 kcal/mol
   Mg: 6 O at 2.01–2.26 Å
   Mo: 6 O at 1.74–2.35 Å, 1 to 2 Mo at 2.59 Å
   O: 2 to 3 Mo at 1.74–2.35 Å, 0 to 1 Mg at 2.01–2.26 Å

---

MgMoO3 polymorphs (±0.8 kcal/mol)

1) P4mm, 63.4 Å³ per formula unit, relative energy 29.4 kcal/mol; a = 4.067 Å, c = 3.836 Å
   Mg (0.000, 0.000, 0.344): 4 O at 2.05 Å
   Mo (0.500, 0.500, 0.422): 6 O at 1.90–2.03 Å
   O (0.000, 0.500, 0.408): 2 Mo at 2.03 Å, 2 Mg at 2.05 Å
   O (0.500, 0.500, 0.918): 2 Mo at 1.90–1.93 Å

2) Pnma, 52.2 Å³ per formula unit, relative energy 0.0 kcal/mol; a = 5.310 Å, b = 7.595 Å, c = 5.176 Å
   Mg (0.041, 0.250, 0.007): 4 O at 2.01–2.08 Å
   Mo (0.000, 0.000, 0.500): 6 O at 1.99–2.06 Å
   O (0.585, 0.750, 0.873): 2 Mg at 2.01–2.08 Å, 2 Mo at 2.06 Å
   O (0.322, 0.434, 0.673): 2 Mo at 1.99 Å, 1 Mg at 2.04 Å

---

Relaxed crystal structures (±0.05 eV per atom)

Mg6VMo
Space group Amm2 (No. 38), 16 atoms in the conventional cell
Cell: a = 4.901 Å, b = 5.839 Å, c = 10.825 Å
Mg ×4 at 0.0000 0.2502 0.4232; neighbours 8 Mg at 2.92–3.07 Å, 2 V at 3.05–3.10 Å, 2 Mo at 3.07–3.08 Å
Mg ×4 at 0.5000 0.7445 0.0860; neighbours 8 Mg at 2.86–3.26 Å, 2 Mo at 2.99 Å, 2 V at 3.01 Å
Mg ×2 at 0.5000 0.0000 0.3189; neighbours 10 Mg at 2.92–3.22 Å, 2 V at 2.93 Å
Mg ×2 at 0.5000 0.5000 0.3180; neighbours 10 Mg at 2.89–3.26 Å, 2 Mo at 2.90 Å
V ×2 at 0.0000 0.0000 0.1708; neighbours 2 Mo at 2.92 Å, 10 Mg at 2.93–3.10 Å
Mo ×2 at 0.0000 0.5000 0.1741; neighbours 10 Mg at 2.90–3.08 Å, 2 V at 2.92 Å
Volume 154.9 Å³ per formula unit, formation energy 2.71 eV per formula unit

---

Mg14MoW
Space group P-6m2 (No. 187), 16 atoms in the conventional cell
Cell: a = 6.183 Å, c = 9.843 Å
Mg ×3 at 0.0032 0.5016 0.0000; neighbours 10 Mg at 3.04–3.12 Å, 2 Mo at 3.09 Å
Mg ×3 at 0.0025 0.5012 0.5000; neighbours 10 Mg at 3.05–3.11 Å, 2 W at 3.09 Å
Mg ×6 at 0.1559 0.8441 0.2505; neighbours 10 Mg at 2.89–3.29 Å, 1 W at 2.97 Å, 1 Mo at 2.98 Å
Mg ×2 at 0.6667 0.3333 0.2493; neighbours 12 Mg at 3.04–3.09 Å
Mo ×1 at 0.0000 0.0000 0.0000; neighbours 12 Mg at 2.98–3.09 Å
W ×1 at 0.0000 0.0000 0.5000; neighbours 12 Mg at 2.97–3.09 Å
Volume 325.9 Å³ per formula unit, formation energy 4.25 eV per formula unit

---

Mg6MoW
Space group Amm2 (No. 38), 16 atoms in the conventional cell
Cell: a = 4.887 Å, b = 5.719 Å, c = 10.776 Å
Mg ×4 at 0.0000 0.2496 0.4237; neighbours 8 Mg at 2.86–3.06 Å, 2 W at 3.04–3.06 Å, 2 Mo at 3.05 Å
Mg ×4 at 0.5000 0.7493 0.0862; neighbours 8 Mg at 2.85–3.25 Å, 2 W at 2.98 Å, 2 Mo at 2.98 Å
Mg ×2 at 0.5000 0.0000 0.3154; neighbours 10 Mg at 2.86–3.25 Å, 2 Mo at 2.88 Å
Mg ×2 at 0.5000 0.5000 0.3156; neighbours 10 Mg at 2.85–3.25 Å, 2 W at 2.89 Å
Mo ×2 at 0.0000 0.0000 0.1733; neighbours 2 W at 2.86 Å, 10 Mg at 2.88–3.05 Å
W ×2 at 0.0000 0.5000 0.1730; neighbours 2 Mo at 2.86 Å, 10 Mg at 2.89–3.06 Å
Volume 150.6 Å³ per formula unit, formation energy 3.49 eV per formula unit

---

Relaxed crystal structure (±3 kJ/mol per atom)

MgMo4O8
Space group P1 (No. 1), 13 atoms in the conventional cell
Cell: a = 5.683 Å, b = 5.687 Å, c = 6.132 Å, α = 63.61 °, β = 63.47 °, γ = 60.53 °
Mg ×1 at 0.4703 0.4998 0.4888; neighbours 6 O at 2.12–2.16 Å
'''
(end of the data)

Expectations for Players
I will practice and encourage good sportsmanship with all players, coaches, game officials and parents at every game, practice and event.
I realize that I have a responsibility as a member of a team sport and will do my best to support the team throughout the season. I will always try my best.
I will attend every practice, game and team event that is possible and will give my coach reasonable notice prior to any practice, game or event, if I am unable to attend.
I will do my best to listen and learn from my coaches. I will treat not only my coaches but also all coaches, players and game officials with respect and I will expect to be treated with respect in return.
I will accept the decisions of coaches, team staff and officials without incident and will abide by the rules.
If I disagree with a coaching or team staff decision I will speak to my parents who may act on my behalf or I will speak to the coach or team staff directly to express my views in a respectful manner.
I deserve to have fun during my soccer season and will alert parents or coaches if it stops being fun or an enjoyable experience.
I deserve to play in an alcohol, drug and smoke free environment and expect all participants to respect my wishes.
I will refrain from using drugs or alcohol prior to all games and practices.
I will encourage my parents to be involved and support my team and me in some capacity, as it is important to me.
I will always try to be on time for games and practices.
I will remember that soccer is an opportunity to learn and to have fun.

Expectations for Coaches
I pledge to place the emotional and physical well-being of my players and game officials ahead of any personal desire to win.
I will always keep the players best interests at heart and will do my best to teach them the game of soccer through a positive attitude, good sportsmanship and fair play.
I will always strive to maximize the individual potential of each player and to provide an equal opportunity to all players while respecting each player’s level of commitment.
I will develop a team spirit and encourage each player to support one another.
I will respect players, parents and game officials, and encourage each player and parent to support and respect the game officials.
I will do my best to provide a safe and secure playing environment and facility.
I promise to review and practice the necessary first aid principles needed to assess and, where appropriate, treat injuries of my players.
I will advise and demand that my players, their parents, and assistant coaches respect all Club Codes of Conduct.
I will do my best to organize practices that are fun and challenging for all players.
I will provide opportunities for all players, assistant coaches, and team staff to become knowledgeable in all rules and regulations pertaining to soccer league in which my team will be playing.
I will use soccer coaching techniques appropriate for the development of the age of the child or youth that I teach.
I will remember that I am a youth coach and the game is for the benefit and development of the children and youth.
I will praise and encourage all of my players.
I will not use inappropriate language at any time during practices and or games.
I will demand a playing environment that is free from alcohol, tobacco, and drugs.
I will do my best to create and maintain an enjoyable atmosphere for players, game officials and parents.

Safety of Players
Premier Academy Operational Documentation
Our Academy organization has created operational documentation that guides the organization, including our objectives, mission, values, target market and service offering, and how decisions are made. These areas all align/adhere to B.C. Soccer's Constitution & Bylaws and/or Rules & Regulations.
Our vision and mission at Premier Academy is to recruit and train young athletes who are seeking a robust soccer program with a professional mentality. Our Academy will develop anyone who is appreciative of our curriculum, playing style and mindset. Our main focus at Premier is developing players for professional pathways or university scholarships in Canada or the United States. We teach the three pillars of cognition, competence and character. We strive to foster these main attributes in athletes aged U7 through U21. Premier directors, board members, coaching staff and managers all aim to provide professional services over the course of a 12 month program cycle. Athletes will experience varied training environments such as outdoor training, indoor futsal training, age-appropriate conditioning and weight training, classroom video analysis, team building sessions and multi-sport programs where athletes can take part in such activities as martial arts, gymnastics, tennis, basketball, European handball and more. Premier provides a combination of modern curriculum with modern coaching. The coaching staff at Premier are very passionate and committed to the long term development of an athlete with regard to their technical, tactical, social and cognition development. The Academy is an owner-operated endeavour where all major decisions are made by one person. However, the input of the technical staff is valued and all viewpoints are taken into consideration.